In my post the other day reviewing the direct impact of Sandy on me (after all it always is all about me), I painted a relatively upbeat picture. Since then, though, some things have changed.
My daughter is a junior in high school and was scheduled to take the SAT on Saturday. Most of the schools where they were offering the test still had no power. We got an email on Thursday that explained that she would be unable to take the test that day and they'll let us know when and if it would be rescheduled. This was disappointing as I think my kid was ready to crush this test.
Unrelated to the piece above, a table of results:
=====
## Crystal structures of DyCr2O2 (computed, ±3 kJ/mol)

A) P1, 66.0 Å³ per formula unit, relative energy 12.6 kJ/mol
   Dy: 5 to 6 O at 2.15–2.58 Å
   Cr: 1 to 3 Cr at 1.95–2.61 Å, 1 to 3 O at 1.94–2.40 Å
   O: 1 to 4 Cr at 1.94–2.40 Å, 2 to 4 Dy at 2.15–2.58 Å
B) P1, 70.1 Å³ per formula unit, relative energy 0.0 kJ/mol
   Dy: 3 to 6 O at 2.15–2.44 Å
   Cr: 1 to 4 O at 1.89–2.29 Å, 1 to 3 Cr at 1.94–2.59 Å
   O: 1 to 3 Cr at 1.89–2.29 Å, 2 to 3 Dy at 2.15–2.44 Å

* * *

## Crystal structures of DyCr3S6 (±7 meV/atom)

A) Pna2_1, 179.5 Å³ per formula unit, energy above the lowest 0 meV/atom; a = 21.545 Å, b = 10.574 Å, c = 12.606 Å
   Dy: 8 S at 2.76–2.99 Å
   Cr: 6 S at 2.33–2.53 Å
   S: 3 Cr at 2.33–2.53 Å, 0 to 2 Dy at 2.76–2.99 Å
B) Pmn2_1, 179.5 Å³ per formula unit, energy above the lowest 0 meV/atom; a = 10.575 Å, b = 10.775 Å, c = 12.603 Å
   Dy: 8 S at 2.76–3.00 Å
   Cr: 6 S at 2.32–2.55 Å
   S: 3 Cr at 2.32–2.55 Å, 0 to 2 Dy at 2.76–3.00 Å

* * *

## Crystal structures of DyCrTeO6 (±1.4 kcal/mol)

1) P-31c, 109.4 Å³ per formula unit, relative energy 0.0 kcal/mol; a = 5.103 Å, c = 9.706 Å
   Dy (0.000, 0.000, 0.500): 6 O at 2.30 Å
   Cr (0.333, 0.667, 0.250): 6 O at 1.98 Å
   Te (0.333, 0.667, 0.750): 6 O at 1.92 Å
   O (0.643, 0.633, 0.360): 1 Te at 1.92 Å, 1 Cr at 1.98 Å, 1 Dy at 2.30 Å

2) P-31c, 103.5 Å³ per formula unit, relative energy 60.2 kcal/mol; a = 5.342 Å, c = 8.380 Å
   Dy (0.333, 0.667, 0.750): 6 O at 2.25 Å, 3 Te at 3.08 Å
   Cr (0.000, 0.000, 0.500): 6 O at 2.05 Å
   Te (0.667, 0.333, 0.750): 6 O at 1.93 Å, 3 Dy at 3.08 Å
   O (0.693, 0.047, 0.622): 1 Te at 1.93 Å, 1 Cr at 2.05 Å, 1 Dy at 2.25 Å
=====
The piece goes on here.
She then came to the realization that since school was out, we had no internet, we had no TV, and most of the town was off the air, and since her parents have been nagging her about college thoughts, this might be a good time for a road trip to check out some schools. She originally wanted to head south towards Washington DC, Baltimore or Philly but I explained that travel through NYC wasn't good. There is a ferry to Connecticut that seemed to be running. Although I couldn't go due to work, I said if the ferry was running to go for it and figure it out on the way. They hit the road.
My wife invited one of her friends and family over to watch a DVD and recharge their phones. I didn't care as I was going to break the ice with a workout on the trainer. As soon as they came over, wham, the power went out. Everyone left. I saw lights flashing at the end of the block and walked down to see what the deal was.
I asked if the power went out or if they took it down. The power guy said they took it down. I thought that good but asked where the crew was to fix the tree, etc. and he said they weren't there yet. I thought it odd that he had police escort and he commented that he knew it sucked that we had power and only then lost it. He gave no ETA but I thought it a short time that I would be out of power.
I couldn't do my workout since I was planning on using the Computrainer (that needs electricity). I broke my freestanding bike trainer last year and never got around to replacing it. Blunder. I went to bed early but woke up to no one working our issue.
Friday I went to work. No power at home.
Saturday I bought an old school fluid trainer, did my workout, and lamented how out of shape I am. It was hard to follow IMFL with the spotty cell service and no internet. Congrats to all who got it done. I heard it was a hard year. Still no power.
Now it is Sunday. I still have no power. The family had a great time in Boston looking a schools, visiting friends and my daughter even went to a concert. I woke up to 57 degrees in the house, no hot water, and 36 degrees outside. I went into my local office (which has power) to charge my phone and laptop. Don't want to drive too much because of the lack of gas. Rumor has it we may get power restored by Wednesday. Maybe.
Still, we're better than most. The estimate is that 100,000 homes are uninhabitable. People have lost everything. Many are lucky. I count myself in that group.
PS: I thought about signing up for IMFL2013 but then decided to stay with the plan. Luckily internet isn't that available since if it was, I could see myself accidentally signing up. Doubt my wife would think it an accident though.